Relaxed crystal structures (calculated, ±0.05 eV/atom)

### MgLaTl
Space group F-43m (No. 216), 12 atoms in the conventional cell
Cell: a = 7.044 Å
La ×4 at 0.5000 0.0000 0.0000; neighbours 4 Mg at 3.05 Å, 6 Tl at 3.52 Å, 12 La at 4.98 Å
Mg ×4 at 0.7500 0.7500 0.7500; neighbours 4 La at 3.05 Å, 4 Tl at 3.05 Å
Tl ×4 at 0.0000 0.5000 0.5000; neighbours 4 Mg at 3.05 Å, 6 La at 3.52 Å
Volume 87.4 Å³ per formula unit, formation energy -0.176 eV/atom

### Mg2LaTm
Space group Fm-3m (No. 225), 16 atoms in the conventional cell
Cell: a = 7.689 Å
La ×4 at 0.0000 0.0000 0.0000; neighbours 8 Mg at 3.33 Å, 6 Tm at 3.84 Å
Tm ×4 at 0.5000 0.0000 0.0000; neighbours 8 Mg at 3.33 Å, 6 La at 3.84 Å
Mg ×8 at 0.7500 0.2500 0.2500; neighbours 4 La at 3.33 Å, 4 Tm at 3.33 Å
Volume 113.6 Å³ per formula unit, formation energy -0.104 eV/atom

### Mg14LaW
Space group Amm2 (No. 38), 32 atoms in the conventional cell
Cell: a = 10.362 Å, b = 6.143 Å, c = 11.453 Å
La ×2 at 0.5000 0.5000 0.6832; neighbours 2 W at 3.08 Å, 14 Mg at 3.22–4.16 Å
Mg ×2 at 0.0000 0.5000 0.6652; neighbours 12 Mg at 3.07–3.31 Å
Mg ×2 at 0.0000 0.0000 0.6705; neighbours 12 Mg at 3.07–3.30 Å
Mg ×4 at 0.5000 0.7543 0.4318; neighbours 8 Mg at 3.02–3.36 Å, 2 W at 3.03–3.47 Å, 2 La at 3.22–3.28 Å
Mg ×4 at 0.0000 0.7457 0.4198; neighbours 12 Mg at 3.02–3.42 Å
Mg ×8 at 0.2518 0.7577 0.5790; neighbours 10 Mg at 2.98–3.39 Å, 1 W at 3.12 Å, 1 La at 3.25 Å
Mg ×4 at 0.2323 0.0000 0.3324; neighbours 11 Mg at 3.04–3.36 Å, 1 La at 3.26 Å
Mg ×4 at 0.2736 0.5000 0.3179; neighbours 1 W at 2.96 Å, 11 Mg at 3.11–3.42 Å, 2 La at 4.16 Å
W ×2 at 0.5000 0.0000 0.6610; neighbours 10 Mg at 2.96–3.47 Å, 2 La at 3.08 Å
Volume 364.5 Å³ per formula unit, formation energy 0.169 eV/atom

### Mg14LaW
Space group P-6m2 (No. 187), 16 atoms in the conventional cell
Cell: a = 6.440 Å, c = 10.177 Å
La ×1 at 0.6667 0.3333 0.0000; neighbours 12 Mg at 3.22–3.29 Å
Mg ×3 at 0.6849 0.8425 0.0000; neighbours 10 Mg at 3.04–3.40 Å, 2 La at 3.22 Å
Mg ×3 at 0.6585 0.8292 0.5000; neighbours 10 Mg at 3.02–3.30 Å, 2 W at 3.22 Å
Mg ×6 at 0.8287 0.1713 0.2705; neighbours 1 W at 2.95 Å, 10 Mg at 3.02–3.31 Å, 1 La at 3.29 Å
Mg ×2 at 0.3333 0.6667 0.2324; neighbours 12 Mg at 3.07–3.27 Å
W ×1 at 0.6667 0.3333 0.5000; neighbours 12 Mg at 2.95–3.22 Å
Volume 365.6 Å³ per formula unit, formation energy 0.191 eV/atom

### Mg6LaW
Space group Amm2 (No. 38), 16 atoms in the conventional cell
Cell: a = 5.109 Å, b = 6.032 Å, c = 11.826 Å
La ×2 at 0.5000 0.0000 0.1787; neighbours 2 W at 3.02 Å, 14 Mg at 3.22–4.21 Å, 2 La at 5.11 Å
Mg ×4 at 0.5000 0.2509 0.4269; neighbours 8 Mg at 3.01–3.31 Å, 2 W at 3.15–3.49 Å, 2 La at 3.30–3.34 Å
Mg ×4 at 0.0000 0.7350 0.0804; neighbours 7 Mg at 2.84–3.51 Å, 2 W at 3.07 Å, 2 La at 3.23 Å
Mg ×2 at 0.0000 0.0000 0.3449; neighbours 10 Mg at 3.06–3.51 Å, 2 La at 3.22 Å
Mg ×2 at 0.0000 0.5000 0.3016; neighbours 8 Mg at 2.98–3.31 Å, 2 W at 3.05 Å, 4 La at 4.21 Å
W ×2 at 0.5000 0.5000 0.1601; neighbours 2 La at 3.02 Å, 10 Mg at 3.05–3.49 Å
Volume 182.2 Å³ per formula unit, formation energy 0.356 eV/atom

### Mg6LaY
Space group P-6m2 (No. 187), 8 atoms in the conventional cell
Cell: a = 6.778 Å, c = 5.204 Å
La ×1 at 0.3333 0.6667 0.5000; neighbours 12 Mg at 3.30–3.39 Å, 6 Y at 4.70 Å
Y ×1 at 0.6667 0.3333 0.0000; neighbours 12 Mg at 3.28–3.39 Å, 6 La at 4.70 Å
Mg ×3 at 0.6803 0.8402 0.0000; neighbours 6 Mg at 3.22–3.25 Å, 2 La at 3.30 Å, 2 Y at 3.39 Å

Copy the lines above from the one with "38), 32" on.

Space group Amm2 (No. 38), 32 atoms in the conventional cell
Cell: a = 10.362 Å, b = 6.143 Å, c = 11.453 Å
La ×2 at 0.5000 0.5000 0.6832; neighbours 2 W at 3.08 Å, 14 Mg at 3.22–4.16 Å
Mg ×2 at 0.0000 0.5000 0.6652; neighbours 12 Mg at 3.07–3.31 Å
Mg ×2 at 0.0000 0.0000 0.6705; neighbours 12 Mg at 3.07–3.30 Å
Mg ×4 at 0.5000 0.7543 0.4318; neighbours 8 Mg at 3.02–3.36 Å, 2 W at 3.03–3.47 Å, 2 La at 3.22–3.28 Å
Mg ×4 at 0.0000 0.7457 0.4198; neighbours 12 Mg at 3.02–3.42 Å
Mg ×8 at 0.2518 0.7577 0.5790; neighbours 10 Mg at 2.98–3.39 Å, 1 W at 3.12 Å, 1 La at 3.25 Å
Mg ×4 at 0.2323 0.0000 0.3324; neighbours 11 Mg at 3.04–3.36 Å, 1 La at 3.26 Å
Mg ×4 at 0.2736 0.5000 0.3179; neighbours 1 W at 2.96 Å, 11 Mg at 3.11–3.42 Å, 2 La at 4.16 Å
W ×2 at 0.5000 0.0000 0.6610; neighbours 10 Mg at 2.96–3.47 Å, 2 La at 3.08 Å
Volume 364.5 Å³ per formula unit, formation energy 0.169 eV/atom

### Mg14LaW
Space group P-6m2 (No. 187), 16 atoms in the conventional cell
Cell: a = 6.440 Å, c = 10.177 Å
La ×1 at 0.6667 0.3333 0.0000; neighbours 12 Mg at 3.22–3.29 Å
Mg ×3 at 0.6849 0.8425 0.0000; neighbours 10 Mg at 3.04–3.40 Å, 2 La at 3.22 Å
Mg ×3 at 0.6585 0.8292 0.5000; neighbours 10 Mg at 3.02–3.30 Å, 2 W at 3.22 Å
Mg ×6 at 0.8287 0.1713 0.2705; neighbours 1 W at 2.95 Å, 10 Mg at 3.02–3.31 Å, 1 La at 3.29 Å
Mg ×2 at 0.3333 0.6667 0.2324; neighbours 12 Mg at 3.07–3.27 Å
W ×1 at 0.6667 0.3333 0.5000; neighbours 12 Mg at 2.95–3.22 Å
Volume 365.6 Å³ per formula unit, formation energy 0.191 eV/atom

### Mg6LaW
Space group Amm2 (No. 38), 16 atoms in the conventional cell
Cell: a = 5.109 Å, b = 6.032 Å, c = 11.826 Å
La ×2 at 0.5000 0.0000 0.1787; neighbours 2 W at 3.02 Å, 14 Mg at 3.22–4.21 Å, 2 La at 5.11 Å
Mg ×4 at 0.5000 0.2509 0.4269; neighbours 8 Mg at 3.01–3.31 Å, 2 W at 3.15–3.49 Å, 2 La at 3.30–3.34 Å
Mg ×4 at 0.0000 0.7350 0.0804; neighbours 7 Mg at 2.84–3.51 Å, 2 W at 3.07 Å, 2 La at 3.23 Å
Mg ×2 at 0.0000 0.0000 0.3449; neighbours 10 Mg at 3.06–3.51 Å, 2 La at 3.22 Å
Mg ×2 at 0.0000 0.5000 0.3016; neighbours 8 Mg at 2.98–3.31 Å, 2 W at 3.05 Å, 4 La at 4.21 Å
W ×2 at 0.5000 0.5000 0.1601; neighbours 2 La at 3.02 Å, 10 Mg at 3.05–3.49 Å
Volume 182.2 Å³ per formula unit, formation energy 0.356 eV/atom

### Mg6LaY
Space group P-6m2 (No. 187), 8 atoms in the conventional cell
Cell: a = 6.778 Å, c = 5.204 Å
La ×1 at 0.3333 0.6667 0.5000; neighbours 12 Mg at 3.30–3.39 Å, 6 Y at 4.70 Å
Y ×1 at 0.6667 0.3333 0.0000; neighbours 12 Mg at 3.28–3.39 Å, 6 La at 4.70 Å
Mg ×3 at 0.6803 0.8402 0.0000; neighbours 6 Mg at 3.22–3.25 Å, 2 La at 3.30 Å, 2 Y at 3.39 Å